Data.
## Relaxed crystal structures (computed, machine-learned potential, ±5 kJ/mol per atom)

MgSm2Se4
Space group Pnma (No. 62), 28 atoms in the conventional cell
Cell: a = 13.278 Å, b = 4.045 Å, c = 14.072 Å
Sm ×4 at 0.1190 0.2500 0.0748; neighbours 6 Se at 2.84–2.95 Å
Sm ×4 at 0.1363 0.2500 0.7038; neighbours 6 Se at 2.80–2.99 Å
Mg ×4 at 0.1097 0.7500 0.4572; neighbours 5 Se at 2.64–2.74 Å
Se ×4 at 0.0042 0.7500 0.6166; neighbours 3 Mg at 2.64–2.73 Å, 2 Sm at 2.95 Å
Se ×4 at 0.0277 0.2500 0.8834; neighbours 4 Sm at 2.87–2.95 Å
Se ×4 at 0.2262 0.2500 0.2498; neighbours 3 Sm at 2.80–2.84 Å
Se ×4 at 0.2643 0.7500 0.0130; neighbours 2 Mg at 2.74 Å, 3 Sm at 2.93–2.99 Å
Volume 188.9 Å³ per formula unit, formation energy -1270 kJ/mol

CaNi2Si2
Space group I4/mmm (No. 139), 10 atoms in the conventional cell
Cell: a = 3.971 Å, c = 9.668 Å
Ca ×2 at 0.0000 0.0000 0.0000; neighbours 8 Si at 3.07 Å, 8 Ni at 3.13 Å, 4 Ca at 3.97 Å
Si ×4 at 0.5000 0.5000 0.1286; neighbours 4 Ni at 2.31 Å, 1 Si at 2.49 Å, 4 Ca at 3.07 Å
Ni ×4 at 0.0000 0.5000 0.2500; neighbours 4 Si at 2.31 Å, 4 Ni at 2.81 Å, 4 Ca at 3.13 Å
Volume 76.2 Å³ per formula unit, formation energy -293 kJ/mol
Same arrangement of atoms: EuAg2Ge2, PuPd2Si2, YCu2Ge2, CaZn2Si2

K2RhH2Cl5O
Space group P1 (No. 1), 44 atoms in the conventional cell
Cell: a = 8.497 Å, b = 10.128 Å, c = 13.366 Å, α = 90.03 °, β = 90.03 °, γ = 110.56 °
K ×1 at 0.8445 0.0914 0.8848; neighbours 1 O at 2.85 Å, 6 Cl at 3.10–3.29 Å
K ×1 at 0.1561 0.4087 0.3851; neighbours 1 O at 2.85 Å, 6 Cl at 3.10–3.29 Å
K ×1 at 0.8165 0.5228 0.1057; neighbours 2 O at 2.80 Å, 7 Cl at 3.10–3.85 Å
K ×1 at 0.1836 0.9774 0.6059; neighbours 2 O at 2.80 Å, 7 Cl at 3.10–3.86 Å
K ×1 at 0.1558 0.9085 0.1158; neighbours 1 O at 2.86 Å, 6 Cl at 3.10–3.29 Å
K ×1 at 0.8449 0.5916 0.6156; neighbours 1 O at 2.86 Å, 6 Cl at 3.10–3.29 Å
K ×1 at 0.1831 0.4767 0.8948; neighbours 2 O at 2.80 Å, 7 Cl at 3.10–3.91 Å
K ×1 at 0.8165 0.0231 0.3946; neighbours 2 O at 2.80 Å, 7 Cl at 3.10–3.86 Å
H ×1 at 0.5618 0.1805 0.4601; neighbours 1 Cl at 1.30 Å
H ×1 at 0.4378 0.3199 0.9596; neighbours 1 Cl at 1.30 Å
H ×1 at 0.3718 0.4089 0.6795; neighbours 1 Cl at 1.30 Å
H ×1 at 0.6283 0.0905 0.1814; neighbours 1 Cl at 1.30 Å
H ×1 at 0.4382 0.8200 0.5404; neighbours 1 Cl at 1.30 Å
H ×1 at 0.5617 0.6806 0.0402; neighbours 1 Cl at 1.30 Å
H ×1 at 0.6277 0.5897 0.3179; neighbours 1 Cl at 1.30 Å
H ×1 at 0.3720 0.9097 0.8191; neighbours 1 Cl at 1.30 Å
Rh ×1 at 0.0123 0.2425 0.1221; neighbours 1 O at 1.76 Å, 3 Cl at 2.36 Å
Rh ×1 at 0.9877 0.2575 0.6222; neighbours 1 O at 1.76 Å, 3 Cl at 2.36 Å
Rh ×1 at 0.9882 0.7573 0.8783; neighbours 1 O at 1.76 Å, 3 Cl at 2.36 Å
Rh ×1 at 0.0120 0.7427 0.3783; neighbours 1 O at 1.76 Å, 3 Cl at 2.36 Å
Cl ×1 at 0.1315 0.1504 0.2518; neighbours 1 Rh at 2.36 Å, 3 K at 3.11–3.17 Å
Cl ×1 at 0.8680 0.3495 0.7518; neighbours 1 Rh at 2.36 Å, 3 K at 3.11–3.17 Å
Cl ×1 at 0.8690 0.8498 0.7487; neighbours 1 Rh at 2.36 Å, 3 K at 3.11–3.17 Å
Cl ×1 at 0.1314 0.6503 0.2488; neighbours 1 Rh at 2.36 Å, 3 K at 3.11–3.17 Å
Cl ×1 at 0.8240 0.2764 0.2402; neighbours 1 Rh at 2.36 Å, 3 K at 3.10–3.29 Å
Cl ×1 at 0.1766 0.2243 0.7403; neighbours 1 Rh at 2.36 Å, 3 K at 3.10–3.29 Å
Cl ×1 at 0.1767 0.7235 0.7603; neighbours 1 Rh at 2.36 Å, 3 K at 3.10–3.29 Å
Cl ×1 at 0.8235 0.7763 0.2601; neighbours 1 Rh at 2.36 Å, 3 K at 3.10–3.29 Å
Cl ×1 at 0.1906 0.1876 0.0070; neighbours 1 Rh at 2.36 Å, 3 K at 3.10–3.31 Å

Task.
Keep only the lines before this with "formation".

Answer.
Volume 188.9 Å³ per formula unit, formation energy -1270 kJ/mol
Volume 76.2 Å³ per formula unit, formation energy -293 kJ/mol